Crystal structures (calculated, ±0.03 eV/atom)

### Rb2CuTaS2
Space group P1 (No. 1), 24 atoms in the conventional cell
Cell: a = 5.172 Å, b = 9.236 Å, c = 15.230 Å, α = 97.02 °, β = 94.80 °, γ = 99.73 °
Rb ×1; neighbours 5 S at 3.23–3.65 Å
Rb ×1; neighbours 5 S at 3.13–3.86 Å
Rb ×1; neighbours 5 S at 3.30–3.56 Å
Rb ×1; neighbours 6 S at 3.41–3.98 Å
Rb ×1; neighbours 5 S at 3.09–3.64 Å
Rb ×1; neighbours 5 S at 3.28–3.74 Å
Rb ×1; neighbours 4 S at 3.18–3.30 Å
Rb ×1; neighbours 5 S at 3.16–3.37 Å
Ta ×1; neighbours 2 S at 2.30–2.33 Å, 3 Cu at 2.63–2.76 Å, 1 Ta at 2.80 Å
Ta ×1; neighbours 2 S at 2.32–2.36 Å, 3 Cu at 2.49–2.73 Å, 1 Ta at 2.80 Å
Ta ×1; neighbours 2 S at 2.29–2.36 Å, 3 Cu at 2.54–2.72 Å, 1 Ta at 2.81 Å
Ta ×1; neighbours 2 S at 2.29–2.35 Å, 3 Cu at 2.53–2.74 Å, 1 Ta at 2.81 Å
Cu ×1; neighbours 1 Cu at 2.44 Å, 1 S at 2.49 Å, 3 Ta at 2.49–2.76 Å
Cu ×1; neighbours 1 S at 2.26 Å, 1 Cu at 2.44 Å, 3 Ta at 2.60–2.73 Å
Cu ×1; neighbours 1 S at 2.31 Å, 1 Cu at 2.45 Å, 3 Ta at 2.53–2.72 Å
Cu ×1; neighbours 1 S at 2.31 Å, 1 Cu at 2.45 Å, 3 Ta at 2.54–2.74 Å
S ×1; neighbours 1 Ta at 2.33 Å, 1 Cu at 2.49 Å, 5 Rb at 3.18–3.53 Å
S ×1; neighbours 1 Cu at 2.26 Å, 1 Ta at 2.36 Å, 4 Rb at 3.16–3.54 Å
S ×1; neighbours 1 Cu at 2.31 Å, 1 Ta at 2.36 Å, 5 Rb at 3.29–3.74 Å
S ×1; neighbours 1 Ta at 2.30 Å, 6 Rb at 3.13–3.64 Å
S ×1; neighbours 1 Ta at 2.29 Å, 5 Rb at 3.25–3.87 Å
S ×1; neighbours 1 Ta at 2.32 Å, 5 Rb at 3.09–3.86 Å
S ×1; neighbours 1 Ta at 2.29 Å, 5 Rb at 3.23–3.98 Å
S ×1; neighbours 1 Cu at 2.31 Å, 1 Ta at 2.35 Å, 5 Rb at 3.27–3.62 Å
Volume 176.9 Å³ per formula unit, formation energy −0.680 eV/atom

### Kr
Space group Fm-3m (No. 225), 4 atoms in the conventional cell
Cell: a = 5.653 Å
Kr ×4
Volume 45.2 Å³ per formula unit, formation energy 0.000 eV/atom

* * *

Crystal structure (computed, ±0.05 eV per atom)

### TiAuAl
Space group P6_3/mmc (No. 194), 6 atoms in the conventional cell
Cell: a = 4.388 Å, c = 5.797 Å
Ti ×2 at 0.0000 0.0000 0.0000; neighbours 2 Ti at 2.90 Å, 6 Au at 2.92 Å, 6 Al at 2.92 Å
Al ×2 at 0.3333 0.6667 0.2500; neighbours 5 Au at 2.53–2.90 Å, 6 Ti at 2.92 Å
Au ×2 at 0.3333 0.6667 0.7500; neighbours 5 Al at 2.53–2.90 Å, 6 Ti at 2.92 Å
Volume 48.3 Å³ per formula unit, formation energy -1.57 eV per formula unit
Same arrangement of atoms: LiRhIn, TiPtGa, LiPtGa

* * *

Lowest-energy products of mixtures of solids, 0 K (computed)

MgO + Pr2O3: no products of lower energy found
AuBr3 + Ac -> Au + AcBr3   -881 ± 10 kJ/mol
VCl5 + GdCl3: no products of lower energy found

---

MgO + SiO2 -> MgSiO3   -8 ± 1.9 kcal/mol
Yb2S3 + In2S3: no products of lower energy found
3 OsSe2 + 4 Sm -> 3 Os + 2 Sm2Se3   -440 ± 11 kcal/mol
ZnBr2 + WBr4: no products of lower energy found
TlI3 + MnI2: no products of lower energy found
MgI2 + SiI4: no products of lower energy found
TaF5 + SmF3: no products of lower energy found
4 RhBr3 + 3 Zr -> 4 Rh + 3 ZrBr4   -308 ± 9 kcal/mol
CCl3 + Ce -> C + CeCl3   -227 ± 2 kcal/mol
Er2O3 + Rh: no products of lower energy found

Starting at the line with "3.41–3.98", write out the rest of the lines further up.

Rb ×1; neighbours 6 S at 3.41–3.98 Å
Rb ×1; neighbours 5 S at 3.09–3.64 Å
Rb ×1; neighbours 5 S at 3.28–3.74 Å
Rb ×1; neighbours 4 S at 3.18–3.30 Å
Rb ×1; neighbours 5 S at 3.16–3.37 Å
Ta ×1; neighbours 2 S at 2.30–2.33 Å, 3 Cu at 2.63–2.76 Å, 1 Ta at 2.80 Å
Ta ×1; neighbours 2 S at 2.32–2.36 Å, 3 Cu at 2.49–2.73 Å, 1 Ta at 2.80 Å
Ta ×1; neighbours 2 S at 2.29–2.36 Å, 3 Cu at 2.54–2.72 Å, 1 Ta at 2.81 Å
Ta ×1; neighbours 2 S at 2.29–2.35 Å, 3 Cu at 2.53–2.74 Å, 1 Ta at 2.81 Å
Cu ×1; neighbours 1 Cu at 2.44 Å, 1 S at 2.49 Å, 3 Ta at 2.49–2.76 Å
Cu ×1; neighbours 1 S at 2.26 Å, 1 Cu at 2.44 Å, 3 Ta at 2.60–2.73 Å
Cu ×1; neighbours 1 S at 2.31 Å, 1 Cu at 2.45 Å, 3 Ta at 2.53–2.72 Å
Cu ×1; neighbours 1 S at 2.31 Å, 1 Cu at 2.45 Å, 3 Ta at 2.54–2.74 Å
S ×1; neighbours 1 Ta at 2.33 Å, 1 Cu at 2.49 Å, 5 Rb at 3.18–3.53 Å
S ×1; neighbours 1 Cu at 2.26 Å, 1 Ta at 2.36 Å, 4 Rb at 3.16–3.54 Å
S ×1; neighbours 1 Cu at 2.31 Å, 1 Ta at 2.36 Å, 5 Rb at 3.29–3.74 Å
S ×1; neighbours 1 Ta at 2.30 Å, 6 Rb at 3.13–3.64 Å
S ×1; neighbours 1 Ta at 2.29 Å, 5 Rb at 3.25–3.87 Å
S ×1; neighbours 1 Ta at 2.32 Å, 5 Rb at 3.09–3.86 Å
S ×1; neighbours 1 Ta at 2.29 Å, 5 Rb at 3.23–3.98 Å
S ×1; neighbours 1 Cu at 2.31 Å, 1 Ta at 2.35 Å, 5 Rb at 3.27–3.62 Å
Volume 176.9 Å³ per formula unit, formation energy −0.680 eV/atom

### Kr
Space group Fm-3m (No. 225), 4 atoms in the conventional cell
Cell: a = 5.653 Å
Kr ×4
Volume 45.2 Å³ per formula unit, formation energy 0.000 eV/atom

* * *

Crystal structure (computed, ±0.05 eV per atom)

### TiAuAl
Space group P6_3/mmc (No. 194), 6 atoms in the conventional cell
Cell: a = 4.388 Å, c = 5.797 Å
Ti ×2 at 0.0000 0.0000 0.0000; neighbours 2 Ti at 2.90 Å, 6 Au at 2.92 Å, 6 Al at 2.92 Å
Al ×2 at 0.3333 0.6667 0.2500; neighbours 5 Au at 2.53–2.90 Å, 6 Ti at 2.92 Å
Au ×2 at 0.3333 0.6667 0.7500; neighbours 5 Al at 2.53–2.90 Å, 6 Ti at 2.92 Å
Volume 48.3 Å³ per formula unit, formation energy -1.57 eV per formula unit
Same arrangement of atoms: LiRhIn, TiPtGa, LiPtGa

* * *

Lowest-energy products of mixtures of solids, 0 K (computed)

MgO + Pr2O3: no products of lower energy found
AuBr3 + Ac -> Au + AcBr3   -881 ± 10 kJ/mol
VCl5 + GdCl3: no products of lower energy found

---

MgO + SiO2 -> MgSiO3   -8 ± 1.9 kcal/mol
Yb2S3 + In2S3: no products of lower energy found
3 OsSe2 + 4 Sm -> 3 Os + 2 Sm2Se3   -440 ± 11 kcal/mol
ZnBr2 + WBr4: no products of lower energy found
TlI3 + MnI2: no products of lower energy found
MgI2 + SiI4: no products of lower energy found
TaF5 + SmF3: no products of lower energy found
4 RhBr3 + 3 Zr -> 4 Rh + 3 ZrBr4   -308 ± 9 kcal/mol
CCl3 + Ce -> C + CeCl3   -227 ± 2 kcal/mol
Er2O3 + Rh: no products of lower energy found